International Seminar on Learning Regions and Cities promoting Active Citizenship At the invitation of The City of Pécs and The Committee of the Regions 11 September 2006 BMÖ Assembly Hall Papnövelde u. 5. Pécs, Hungary DRAFT PROGRAMME CdR 230/2006 EN/vh -1Introductions I am delighted to welcome you all to the city of Pécs in Baranya County in Hungary for the seminar of the Commission for Education, Culture and Research of the Committee of the Regions of the European Union. Pécs is the ideal place to host a seminar for the Members of the EDUC Commission as it has been, for over a millennia, at the heart of education and culture in the region. It is home to the oldest university in Hungary, established in 1367 and is home to many cultural events and festivals, as well as a future European Capital of Culture for 2010. Yet Pécs is also a centre of innovation and hosts exceptional modern day facilities, like the assembly hall of Pécs where the seminar itself will be taking place. The seminar will discuss the policy issues surrounding education and its connection to active citizenship. It will also highlight best practice from the region and elsewhere in Europe. I hope that you will find it interesting and take home information that can be usefully used in your own regions and cities. I look forward to seeing you in Pécs. Balázs Németh Alternate Member of the Committee of the Regions Member of Pécs City Council ******************************************************************************** It is my pleasure, as President of the Commission for Culture, Education and Research of the Committee of the Regions to welcome you to the city of Pécs. This conference, Learning Regions and Cities Promoting Active Citizenship is an excellent opportunity for the CoR and the City of Pécs to collaborate on these important policy areas. The CoR has maintained that access to a knowledge society is a fundamental aspect of a citizens Europe. This concerns not only the integration of people into the labour market but also into social, cultural and civic life. Education in active citizenship can help impart basic values of private, social and civic life such as solidarity; tolerance and understanding of cultural diversity and thereby contribute towards combating racism and xenophobia. It can also help promote the ability of people to participate in the democratic decision-making process and participation in civil society. A common thread running through the CoR's Opinions has been a focus on using education and training actions as a key to promoting active citizenship. It is at local and regional level that people, in particular young people, express active citizenship in practice. Young people’s active citizenship, their sense of European belonging, and their growing sense of solidarity and mutual understanding are essential for the social cohesion of the Union and for peace. The seminar aims to address these issues and promote the exchange of best practice of educational initiatives and strategies for active citizenship at local and regional level. It aims also to promote cooperation between local and regional authorities to create Learning regions and cities. CdR 230/2006 EN/vh .../... -2I hope this conference will prove to be stimulating and effective in making a real contribution to the development of future education and active citizenship policies. Jyrki Myllyvirta Chairman of the EDUC Commission of the Committee of the Regions Mayor of Mikkeli, Finland * * CdR 230/2006 EN/vh * .../... -3- Sunday 10 September 2006 8 p.m. Reception and official dinner for Members Pezsgőház Restaurant Szent István Square, Pécs Monday 11 September 2006 9.30-10 a.m. Registration of Delegates and coffee Press Conference 10 a.m. Opening address Dr László Toller (to be confirmed) Mayor of the City of Pécs Representative of the Ministry of Foreign Affairs of Hungary (to be confirmed) Dr Ferenc Kékes (to be confirmed) President of the General Assembly of Baranya County Dr Imre László Komlósi Vice-President of the University of Pécs Mr Jyrki Myllyvirta Mayor of Mikkeli, Finland Chairman of the Commission for Education, Culture and Research of the Committee of the Regions 10.30 a.m.-12.30 p.m. Session I: Education as key to promoting active citizenship Introduction: Mr Balázs Németh, Member of Pécs City Council Access to a knowledge society is a fundamental aspect of a citizens Europe. This concerns not only the integration of people into the labour market but also into social, cultural and civic life. Education CdR 230/2006 EN/vh .../... -4in active citizenship can help impart basic values such as solidarity, tolerance and understanding of cultural diversity and thereby contribute towards combating racism and xenophobia. It can also help promote the ability of people to participate in the democratic decision-making process and participation in civil society. This session will look at how the European Union can promote active citizenship in particular at local and regional level. Chair: Mr Jyrki Myllyvirta, Chairman of the EDUC Commission Youth and active citizenship – the involvement of young people Mr Pierre Mairesse (to be confirmed) Director Youth, Sport and relations with the Citizen DG Education and Culture, European Commission Title Member of the European Parliament (to be confirmed) Active citizenship from a local and regional perspective Mr Roberto Pella Member of Biella Municipal Council Member of the EDUC Commission and Rapporteur of the CoR’s opinion on Addressing the concerns of young people in Europe - implementing the European Youth Pact and promoting active citizenship The Policy approach of Central Eastern Europe Mr János Sz. Tóth President of the Hungarian Folk High School Society 12-12.30 p.m. Questions and Answers 12.30-2 p.m. Lunch 2 p.m.-4 p.m. Session II: Best practices to promote active citizenship through education and training at local and regional level This session will look at how cities and regions cooperate in promoting active citizenship in their education and training programmes. The session will also look at how regions can use opportunities to set up networks in this area. CdR 230/2006 EN/vh .../... -5Chair: Dr Imre László Komlósi, Vice-President of the University of Pécs Re-examining Education and Training for Governance and Active Citizenship in Europe Mrs Teréz Kleisz Faculty of Adult Education and Human Resources Development University of Pécs Active citizenship - bringing young people closer to Europe. Best practices in Germany Mrs Kerstin Kiessler Member of the EDUC Commission of the Committee of the Regions Best practice example on active citizenship from Ireland Mr Seamus Murray Member of the EDUC Commission of the Committee of the Regions The promotion of active citizenship in adult learning Representative of the European Association for Education of Adults (EAEA) Active citizenship best practice Mr. Svein Kr. Waale Head of Youth Subcommittee of the Association of European Regions (AER) 3.30-4 p.m. 4 p.m. Questions and Answers Closing Remarks Jyrki Myllyvirta Chairman of the EDUC Commission of the Committee of the Regions INTERPRETATION: FR/DE/EN/IT/HU * * CdR 230/2006 EN/vh * .../... -6EUROPEAN UNION Committee of the Regions ATTENDANCE FORM Meeting of the Commission for Culture, Education and Research I, the undersigned ..................................................................................................................................... being a member of the Committee of the Regions will attend the EDUC seminar will not attend the EDUC seminar on 11 September 2006. My alternate: Mr/Ms: .................................................................................................................................................... will stand in for me at the meeting. Names of experts who will attend as observers: ................................................................................................................................................................. ................................................................................................................................................................. ................................................................................................................................................................. Date: ..................................................................................... Signature: ............................................................................. Please note that this form should only be submitted to the EDUC secretariat once you have received confirmation of your participation (see attached letter) (+ 32-2-282 2071). CdR 230/2006 EN/vh .../... -7Hotel reservation form Please book directly with the hotel. Addresses can also be found at Surname: Forename: Address: Email address: Telephone (+ country code): Fax (+ country code): HOTELS PROPOSED BY THE CO-ORGANISER Please tick the boxes corresponding to your choice of hotel and hotel room: Hotel Palatinus*** 7621 Pécs, Király utca 5. Tel: +36 72 889 400 standard single room €58 standard double room €64 superior single room €68 superior double room €74 superior plus single room €74 superior plus double room €80 book by 15 August Hotel Central*** 7621 Pécs, Bajcsy Zsilinszky u. 7. Tel.: +36 72 525 602 Fax: +36 72 525 603 Quote “CoR conference” €40 single room €55 double room book by 1 September Please tick the boxes corresponding to your choice of night in the chosen hotel Sunday 10 September 2006 Monday 11 September 2006 Total number of nights: ………………………… DATE........................................................... SIGNATURE............................................................. -8EUROPEAN UNION Committee of the Regions Seminar of the Commission for Culture, Education and Research Pécs, 11 September 2006 REGISTRATION FORM FOR EVENTS IN CONNECTION WITH MEETING Please register also on the website of the conference Please complete in type Surname: Member of the Committee of the Regions Forename: Other (assistant, observer, expert, interpreter, etc.) Organisation Address: Post code: Town/city: Country: Email: Telephone (including country code): Fax (including country code): Will be accompanied by: ARRIVAL AND DEPARTURE OF PARTICIPANTS Important: Two coach transfers will be provided for Members at peak times from Pécs Airport to the hotels for participants arriving on 10 September. There will be a coach transfer to Budapest for participants leaving from Budapest Ferihegy Airport on 11 September and another one for participants leaving from Pécs Airport on 12 September. If you require transfers, please fill in your arrival/departure dates and times below. -9Arrival date Flight arrival time Airline and flight number Departure date Flight departure time Airline and flight number REGISTRATION FOR DINNER AND LUNCH (please tick as applicable) I will attend the official dinner on Sunday 10 September 2006 I will attend the lunch on Monday 11 September 2006 I will be accompanied by ……………………………. (name of spouse/partner/etc) REGISTRATION FOR THE CULTURAL PROGRAMME ON 10 and 11 SEPTEMBER I will participate in the cultural programme on Sunday 10 September: Visiting the sites of world cultural heritage of Pécs (afternoon) I will participate in the cultural programme on Monday 11 September: Visiting the University of Pécs and its library from 5 p.m.) I will be accompanied by ……………………………. (name of spouse/partner/etc) VENUES Sunday 10 September 2006: Monday 11 September 2006: Reception and official dinner for members at 8 p.m.: Pezsgőház restaurant Pécs, Szent István square Seminar of the EDUC Commission from 10 a.m. – 4 p.m. BMÖ Assembly Hall Pécs, Papnövelde u. 5. Lunch at 12.30 p.m. Bagolyvár restaurant Visit of the University of Pécs and its library at 5 p.m. - 10 - _____________

To do.
Copy the lines below from the one with "C7:C3,1.432" on.

Input.
+++
Bond lengths and angles (calculated, isolated molecules, atoms numbered as in the SMILES, hydrogens last)

CCN1CC[C@]2(Cl)OCC[C@@H](O)[C@]2(N)C1

bond,length (Å)
C1-C2,1.518
C2-N3,1.460
N3-C4,1.458
C4-C5,1.518
C5-C6,1.518
C6-Cl7,1.845
C6-O8,1.382
O8-C9,1.432
C9-C10,1.511
C10-C11,1.518
C11-O12,1.413
C11-C13,1.543
C13-N14,1.457
C13-C15,1.535
C15-N3,1.454
C13-C6,1.552

angle,value (degrees)
C1-C2-N3,113.0
C2-N3-C4,111.8
C2-N3-C15,110.0
C4-N3-C15,108.5
N3-C4-C5,109.6
C4-C5-C6,111.9
C5-C6-Cl7,105.5
C5-C6-O8,107.8
C5-C6-C13,111.8
Cl7-C6-O8,109.0
Cl7-C6-C13,110.2
O8-C6-C13,112.3
C6-O8-C9,114.6
O8-C9-C10,110.7

CN(C)c1nc(CO[C@H]2COCc3nsc(F)c32)c(CF)n1C

bond,length (Å)
C1-N2,1.456
N2-C3,1.460
N2-C4,1.391
C4:N5,1.315
N5:C6,1.377
C6-C7,1.493
C7-O8,1.422
O8-C9,1.416
C9-C10,1.529
C10-O11,1.418
O11-C12,1.419
C12-C13,1.499
C13:N14,1.317
N14:S15,1.656
S15:C16,1.711
C16-F17,1.319
C16:C18,1.362
C6:C19,1.371
C19-C20,1.475
C20-F21,1.403
C19:N22,1.385
N22-C23,1.446
N22:C4,1.362
C18-C9,1.502
C18:C13,1.418

angle,value (degrees)
C1-N2-C3,111.1
C1-N2-C4,112.8
C3-N2-C4,114.8
N2-C4-N5,126.3
N2-C4-N22,121.3
N5-C4-N22,112.4
C4-N5-C6,105.2
N5-C6-C7,121.3
N5-C6-C19,110.3
C7-C6-C19,128.1
C6-C7-O8,115.6
C7-O8-C9,117.8
O8-C9-C10,114.4
O8-C9-C18,114.0

CP(C)N(O)[C@]1(S)[C@H](Cl)[C@@H](C(O)(F)F)NCC[C@]1(O)Br

bond,length (Å)
C1-P2,1.833
P2-C3,1.825
P2-N4,1.730
N4-O5,1.434
N4-C6,1.443
C6-S7,1.877
C6-C8,1.550
C8-Cl9,1.790
C8-C10,1.554
C10-C11,1.519
C11-O12,1.351
C11-F13,1.354
C11-F14,1.365
C10-N15,1.442
N15-C16,1.456
C16-C17,1.520
C17-C18,1.519
C18-O19,1.365
C18-Br20,2.048
C18-C6,1.590

angle,value (degrees)
C1-P2-C3,98.9
C1-P2-N4,104.6
C3-P2-N4,97.5
P2-N4-O5,114.4
P2-N4-C6,123.4
O5-N4-C6,109.3
N4-C6-S7,109.4
N4-C6-C8,108.4
N4-C6-C18,110.1
S7-C6-C8,105.7
S7-C6-C18,109.2
C8-C6-C18,114.0
C6-C8-Cl9,112.2
C6-C8-C10,115.7

C#Cc1cccc(C(C)(C)C)n1

bond,length (Å)
C1#C2,1.206
C2-C3,1.437
C3:C4,1.396
C4:C5,1.384
C5:C6,1.389
C6:C7,1.396
C7-C8,1.522
C8-C9,1.525
C8-C10,1.531
C8-C11,1.531
C7:N12,1.339
N12:C3,1.337

angle,value (degrees)
C1-C2-C3,178.0
C2-C3-C4,119.7
C2-C3-N12,117.1
C4-C3-N12,123.3
C3-C4-C5,117.9
C4-C5-C6,119.2
C5-C6-C7,119.3
C6-C7-C8,123.3
C6-C7-N12,121.7
C8-C7-N12,115.0
C7-C8-C9,112.2
C7-C8-C10,108.5
C7-C8-C11,108.4
C9-C8-C10,109.2

O[C@H]1O[C@H]1c1ccco1

bond,length (Å)
O1-C2,1.364
C2-O3,1.413
O3-C4,1.451
C4-C5,1.464
C5:C6,1.357
C6:C7,1.432
C7:C8,1.353
C8:O9,1.363
C4-C2,1.469
O9:C5,1.366

angle,value (degrees)
O1-C2-O3,118.7
O1-C2-C4,124.2
O3-C2-C4,60.4
C2-O3-C4,61.7
O3-C4-C5,117.2
O3-C4-C2,57.9
C5-C4-C2,123.1
C4-C5-C6,131.8
C4-C5-O9,118.2
C6-C5-O9,110.1
C5-C6-C7,106.4
C6-C7-C8,106.2
C7-C8-O9,110.5
C8-O9-C5,106.8

CSc1cscc1N(O)C(F)(F)F

bond,length (Å)
C1-S2,1.809
S2-C3,1.758
C3:C4,1.366
C4:S5,1.710
S5:C6,1.710
C6:C7,1.365
C7-N8,1.421
N8-O9,1.427
N8-C10,1.419
C10-F11,1.340
C10-F12,1.330
C10-F13,1.322
C7:C3,1.432

angle,value (degrees)
C1-S2-C3,99.4
S2-C3-C4,124.4
S2-C3-C7,123.9
C4-C3-C7,111.7
C3-C4-S5,111.8
C4-S5-C6,92.4
S5-C6-C7,111.1
C6-C7-N8,128.4
C6-C7-C3,113.0
N8-C7-C3,118.6
C7-N8-O9,109.8
C7-N8-C10,117.3
O9-N8-C10,106.7
N8-C10-F11,114.3
+++

Result.
C7:C3,1.432

angle,value (degrees)
C1-S2-C3,99.4
S2-C3-C4,124.4
S2-C3-C7,123.9
C4-C3-C7,111.7
C3-C4-S5,111.8
C4-S5-C6,92.4
S5-C6-C7,111.1
C6-C7-N8,128.4
C6-C7-C3,113.0
N8-C7-C3,118.6
C7-N8-O9,109.8
C7-N8-C10,117.3
O9-N8-C10,106.7
N8-C10-F11,114.3